'''
Bond lengths and angles of O=C1CC[C@H](Cc2ccccc2)C[C@@H]1Br, computed (gas phase, atoms numbered as in the SMILES, hydrogens last)

bond,length (Å)
O1=C2,1.205
C2-C3,1.513
C3-C4,1.531
C4-C5,1.525
C5-C6,1.532
C6-C7,1.504
C7:C8,1.396
C8:C9,1.389
C9:C10,1.392
C10:C11,1.390
C11:C12,1.392
C5-C13,1.528
C13-C14,1.526
C14-Br15,1.931
C14-C2,1.523
C12:C7,1.394
C3-H16,1.094
C3-H17,1.087
C4-H18,1.090
C4-H19,1.095
C5-H20,1.097
C6-H21,1.093
C6-H22,1.093
C8-H23,1.083
C9-H24,1.081
C10-H25,1.081
C11-H26,1.081
C12-H27,1.083
C13-H28,1.094
C13-H29,1.090
C14-H30,1.090

angle,value (degrees)
O1-C2-C3,123.2
O1-C2-C14,124.2
C3-C2-C14,112.6
C2-C3-C4,110.7
C3-C4-C5,111.4
C4-C5-C6,112.0
C4-C5-C13,110.1
C6-C5-C13,110.2
C5-C6-C7,112.8
C6-C7-C8,120.1
C6-C7-C12,121.4
C8-C7-C12,118.5
C7-C8-C9,120.9
C8-C9-C10,120.1

* * *

**Calculated heats of reaction (gas phase, 298.15 K, ±0.7 kcal/mol)**

reaction: type, ΔH (kcal/mol), Gibbs energy of reaction (kcal/mol)
CC(=O)Sc1ccc([N+](=O)[O-])c(P(C)C)n1 + water (O) = CC(=O)Sc1cccc(P(C)C)n1 + nitric acid (O[N+](=O)[O-]): reverse of the nitration of the aromatic ring with nitric acid, 26.6, 24.6
CC(=O)Sc1ccc(Cl)c(P(C)C)n1 + hydrogen chloride (Cl) = CC(=O)Sc1cccc(P(C)C)n1 + chlorine (ClCl): reverse of the chlorination of the aromatic ring, 28.1, 27.3
CC(=O)Sc1conc1Cl + hydrogen chloride (Cl) = CC(=O)Sc1cnoc1 + chlorine (ClCl): reverse of the chlorination of the aromatic ring, 26.2, 25.5
O=C(CCl)Sc1cnoc1 + hydrogen chloride (Cl) = CC(=O)Sc1cnoc1 + chlorine (ClCl): reverse of the chlorination of a saturated carbon, 21.7, 20.4
ethane (CC) + O=CSc1nnns1 = CC(=O)Sc1nnns1 + methane (C): reverse of the exchange of groups with methane, -13.6, -12.9
O=C(CCl)Sc1nnns1 + hydrogen chloride (Cl) = CC(=O)Sc1nnns1 + chlorine (ClCl): reverse of the chlorination of a saturated carbon, 23.1, 22.1
COC(C)(O)c1[nH]c(CN)nc1NCC(N)=O = CC(=O)c1[nH]c(CN)nc1NCC(N)=O + methanol (CO): reverse of the addition of methanol to the carbonyl group, 0.2, -13.7
CC(=O)c1[nH]c(CN)nc1NCC(=O)O + ammonia (N) = CC(=O)c1[nH]c(CN)nc1NCC(N)=O + water (O): reverse of the hydrolysis of the C(=O)-N bond, -2.4, -2.7

* * *

**Conformers, calculated (isolated molecules, atoms numbered as in the SMILES, hydrogens last, machine-learned potential, ±0.1 kcal/mol)**

C1CCSC[C@H](O[C@@H]2N[C@H]3CCN[C@H]3CO2)CC1:

conformer	shape	energy above the lowest (kcal/mol)
1	C5-C6-O7-C8 90°; C6-O7-C8-N9 -172°	0.00
2	C5-C6-O7-C8 93°; C6-O7-C8-N9 -164°	0.28
3	C5-C6-O7-C8 170°; C6-O7-C8-N9 -149°	0.41
4	C5-C6-O7-C8 87°; C6-O7-C8-N9 -166°; O7 on C8 equatorial; C11 on C10 axial; N13 on C14 equatorial	1.31

C1CCSC[C@H](O[C@@H]2N[C@@H]3CCN[C@H]3CO2)CC1:

conformer	shape	energy above the lowest (kcal/mol)
1	C5-C6-O7-C8 167°; C6-O7-C8-N9 -143°; O7 on C8 equatorial; C11 on C10 equatorial; N13 on C14 equatorial	0.00
2	C5-C6-O7-C8 150°; C6-O7-C8-N9 -77°; O7 on C8 equatorial; C11 on C10 equatorial; N13 on C14 equatorial	0.53
3	C5-C6-O7-C8 105°; C6-O7-C8-N9 65°; O7 on C8 equatorial; C11 on C10 equatorial; N13 on C14 equatorial	0.92
4	C5-C6-O7-C8 -83°; C6-O7-C8-N9 -167°; O7 on C8 equatorial; C11 on C10 equatorial; N13 on C14 equatorial	1.78
5	C5-C6-O7-C8 151°; C6-O7-C8-N9 -157°; O7 on C8 equatorial; C11 on C10 equatorial; N13 on C14 equatorial	2.89

C1CCSCSCC1:

conformer	shape	energy above the lowest (kcal/mol)
1	differs in other angles	0.00
2	differs in other angles	1.16
3	differs in other angles	2.20
'''

Copy the lines before this exactly.

Bond lengths and angles of O=C1CC[C@H](Cc2ccccc2)C[C@@H]1Br, computed (gas phase, atoms numbered as in the SMILES, hydrogens last)

bond,length (Å)
O1=C2,1.205
C2-C3,1.513
C3-C4,1.531
C4-C5,1.525
C5-C6,1.532
C6-C7,1.504
C7:C8,1.396
C8:C9,1.389
C9:C10,1.392
C10:C11,1.390
C11:C12,1.392
C5-C13,1.528
C13-C14,1.526
C14-Br15,1.931
C14-C2,1.523
C12:C7,1.394
C3-H16,1.094
C3-H17,1.087
C4-H18,1.090
C4-H19,1.095
C5-H20,1.097
C6-H21,1.093
C6-H22,1.093
C8-H23,1.083
C9-H24,1.081
C10-H25,1.081
C11-H26,1.081
C12-H27,1.083
C13-H28,1.094
C13-H29,1.090
C14-H30,1.090

angle,value (degrees)
O1-C2-C3,123.2
O1-C2-C14,124.2
C3-C2-C14,112.6
C2-C3-C4,110.7
C3-C4-C5,111.4
C4-C5-C6,112.0
C4-C5-C13,110.1
C6-C5-C13,110.2
C5-C6-C7,112.8
C6-C7-C8,120.1
C6-C7-C12,121.4
C8-C7-C12,118.5
C7-C8-C9,120.9
C8-C9-C10,120.1

* * *

**Calculated heats of reaction (gas phase, 298.15 K, ±0.7 kcal/mol)**

reaction: type, ΔH (kcal/mol), Gibbs energy of reaction (kcal/mol)
CC(=O)Sc1ccc([N+](=O)[O-])c(P(C)C)n1 + water (O) = CC(=O)Sc1cccc(P(C)C)n1 + nitric acid (O[N+](=O)[O-]): reverse of the nitration of the aromatic ring with nitric acid, 26.6, 24.6
CC(=O)Sc1ccc(Cl)c(P(C)C)n1 + hydrogen chloride (Cl) = CC(=O)Sc1cccc(P(C)C)n1 + chlorine (ClCl): reverse of the chlorination of the aromatic ring, 28.1, 27.3
CC(=O)Sc1conc1Cl + hydrogen chloride (Cl) = CC(=O)Sc1cnoc1 + chlorine (ClCl): reverse of the chlorination of the aromatic ring, 26.2, 25.5
O=C(CCl)Sc1cnoc1 + hydrogen chloride (Cl) = CC(=O)Sc1cnoc1 + chlorine (ClCl): reverse of the chlorination of a saturated carbon, 21.7, 20.4
ethane (CC) + O=CSc1nnns1 = CC(=O)Sc1nnns1 + methane (C): reverse of the exchange of groups with methane, -13.6, -12.9
O=C(CCl)Sc1nnns1 + hydrogen chloride (Cl) = CC(=O)Sc1nnns1 + chlorine (ClCl): reverse of the chlorination of a saturated carbon, 23.1, 22.1
COC(C)(O)c1[nH]c(CN)nc1NCC(N)=O = CC(=O)c1[nH]c(CN)nc1NCC(N)=O + methanol (CO): reverse of the addition of methanol to the carbonyl group, 0.2, -13.7
CC(=O)c1[nH]c(CN)nc1NCC(=O)O + ammonia (N) = CC(=O)c1[nH]c(CN)nc1NCC(N)=O + water (O): reverse of the hydrolysis of the C(=O)-N bond, -2.4, -2.7

* * *

**Conformers, calculated (isolated molecules, atoms numbered as in the SMILES, hydrogens last, machine-learned potential, ±0.1 kcal/mol)**

C1CCSC[C@H](O[C@@H]2N[C@H]3CCN[C@H]3CO2)CC1:

conformer	shape	energy above the lowest (kcal/mol)
1	C5-C6-O7-C8 90°; C6-O7-C8-N9 -172°	0.00
2	C5-C6-O7-C8 93°; C6-O7-C8-N9 -164°	0.28
3	C5-C6-O7-C8 170°; C6-O7-C8-N9 -149°	0.41
4	C5-C6-O7-C8 87°; C6-O7-C8-N9 -166°; O7 on C8 equatorial; C11 on C10 axial; N13 on C14 equatorial	1.31

C1CCSC[C@H](O[C@@H]2N[C@@H]3CCN[C@H]3CO2)CC1:

conformer	shape	energy above the lowest (kcal/mol)
1	C5-C6-O7-C8 167°; C6-O7-C8-N9 -143°; O7 on C8 equatorial; C11 on C10 equatorial; N13 on C14 equatorial	0.00
2	C5-C6-O7-C8 150°; C6-O7-C8-N9 -77°; O7 on C8 equatorial; C11 on C10 equatorial; N13 on C14 equatorial	0.53
3	C5-C6-O7-C8 105°; C6-O7-C8-N9 65°; O7 on C8 equatorial; C11 on C10 equatorial; N13 on C14 equatorial	0.92
4	C5-C6-O7-C8 -83°; C6-O7-C8-N9 -167°; O7 on C8 equatorial; C11 on C10 equatorial; N13 on C14 equatorial	1.78
5	C5-C6-O7-C8 151°; C6-O7-C8-N9 -157°; O7 on C8 equatorial; C11 on C10 equatorial; N13 on C14 equatorial	2.89

C1CCSCSCC1:

conformer	shape	energy above the lowest (kcal/mol)
1	differs in other angles	0.00
2	differs in other angles	1.16
3	differs in other angles	2.20

Challenging player entitlement by making them homeless
Homelessness is "intimidating for any artists who really wants to take it seriously” says Delve Interactive founder Danny Hayes
After scrimping and saving my pennies, I finally had the £11 required to buy a library card. This was my ticket off the streets, to a better life. I could read books to keep my spirits high, and level up that all-important knowledge stat. It wouldn't be long until I was off the cold streets and away from the uncaring throngs of people who treated me worse than the garbage I was frantically collecting to sell for handfuls of loose change.
It wasn't soon after this Change: A Homeless Survival Experience stopped me dead, informing me that I had spiraled into hopelessness and would likely spend the rest of my life on the streets. I may have bought the library card, but I hadn't eaten, washed, or slept indoors for days. My middle-class entitlement and decades of gaming left me focusing on the wrong things. Being homeless was something I was trying to trying to win, rather than just survive.
Education serves as the foundation for middle-class values and aspirations, and collecting random junk is a core tenet of gaming. Neither, however, prepare you for the homeless experience: it's savage, unforgiving, and lonely. Change challenges that player entitlement and the idea that if you just collect enough stuff for the next upgrade, you'll ultimately succeed.

Developed by Delve Interactive, Change arrived on Steam Early Access late last year, and is the product of a frightening failure. The studio's first and only title prior to Change was 2D platformer Poncho -- a game which the team celebrated the launch of by writing out their CVs for a day job.
"It didn't do anywhere near as well as we hoped, and we sort of put all our eggs into that basket," Delve founder Danny Hayes tells "We took out loans, we quit our jobs, all that stuff. And when it didn't do well, we were in such a bad financial situation we realised that without our friends and family, we would have been on the streets.
"It's just coming to the realisation that without a safety net, it's easy to fall into that pit. So it inspired me to do something about it, and create something that gave people more of a voice, and educated people. I was getting annoyed, especially around the stigma that has been building around homelessness at the same time as it rising out of hand."
"It's just coming to the realisation that without a safety net, it's easy to fall into that pit"
Over the last nine years, homelessness has more than doubled in the UK. According to housing charity Shelter, there are over 320,000 homeless people in the country. The figure is, by Shelter's own admission, likely an underestimate and does not account for sofa surfers, or people living in accommodation like sheds or cars.
Brighton and Hove, one of the UK's main game industry hubs, has the second highest rate of rough sleepers in the country behind only Westminster in London.
"Because I've been years in the games industry, I've spent most of my career working in either Brighton or London," Hayes adds. "It's been a case of walking past dozens of people every day, and always the same people. When you've got a job and you're walking past the same people every day, if you work that job long enough, you can see people sink faster. It's pretty horrible."
Change sees you play as one of multiple characters, including someone with mental illness, a drug addict, or someone just like Hayes but who wasn't fortunate enough to have that safety net. Each character comes with their own set of unique circumstances that impacts their life on the streets. These are delicate topics that need to be handled with care, and Hayes says he has read countless studies, and spoken with numerous homeless and formerly homeless people in an effort to capture the experience.
"If you start looking at homelessness you realise it's not just about homelessness, it's about relationship breakdown, addiction, mental health"
It's still a game however, and Hayes says it look a long time to get that balance between "a very depressing experience and an engaging one." But representing the experience of homelessness with sensitivity remains a challenge, especially in regards to the female experience.
"The most common reason for female homelessness is the breakdown of relationships or the escape from abusive relationships -- they run out of the house and have nowhere to go," Hayes adds. "It happens quite a lot. The other main issue they have is sex on the street, which is actually coined as a term 'survival sex' where you need to get off the street for the night.
"It's one of the more dark ones that we're working on. I think people know about drug abuse and the darkness that holds. Whatever I throw at them, they will know that's coming. But I think with female homelessness and abusive relationships, it's going to be maybe be a bit triggering for some people."
Hayes is aware that his previous march towards precipice doesn't necessarily mean he can write the game from a place of experience, but says if you "put the hours in" researching, it's "just a matter of translating that empathy."
"The game is slightly romanticised in that it's a bit of an empathy engine that's meant to make you feel for homelessness," he adds. "Some corners are rounded, but it's definitely difficult."
The portrayal of homeless people in the media, and games in particular, was another motivator for Hayes, who said he felt angry at games like Bum Simulator that treat the issue in a "disgusting way."
"I felt that games specifically needed to have a serious voice to show that we can do okay with this kind of stuff," he adds.
"Maybe it's because pre-2000 every portrayal of homelessness was more comical because of the mental health issues, and people maybe didn't understand it back in the '80s and '90s, and would be more likely to make fun of it as a joke and show characters who are just crazy.
"It's intimidating for any artists who really wants to take it seriously. If you start looking at homelessness you realise it's not just about homelessness, it's about relationship breakdown, addiction, mental health and you've got to do all these things together in order to do it justice."
After more than four years in development, Change is scheduled to release later this year, and 20% of profits will be donated to homeless charity Crisis.